"Wine improves with age. The older I get the better I like it!" - Anonymous
Do you really need another reason to enjoy wine? Probably not. But since you’re here, let’s dive into the magical world of vino, where your indulgence might just be doubling as a health plan. Imagine that: sipping your favorite Sauvignon Blanc and secretly high-fiving yourself for being so responsible.
I scoured the internet (and possibly sacrificed my Wi-Fi router to the gods of Google) to bring you these “scientifically-backed” reasons why wine might be the unsung hero of your health routine.
1. Boosts Memory and Cognitive Function
Turns out, wine might help keep your brain sharp! Studies suggest moderate wine drinkers (that’s one to two four-ounce glasses, not the whole bottle—sorry) could have a reduced risk of dementia and Alzheimer’s. Why? Wine boosts your HDL (aka “good cholesterol”), which reduces inflammation and keeps artery walls clear. So the next time you forget where you put your keys, pour yourself a glass. It’s basically preventative medicine.
2. Promotes Longevity
Next comes numbers from a calculation. The article continues afterwards.
/*
Relaxed crystal structure (computed, from a machine-learned potential, ±3 kJ/mol per atom)

PbI2
Space group R-3m (No. 166), 36 atoms in the conventional cell
Cell: a = 4.519 Å, c = 83.400 Å
Pb ×6 at 0.3333 0.6667 0.5834
Pb ×3 at 0.3333 0.6667 0.6667
Pb ×3 at 0.0000 0.0000 0.5000
I ×6 at 0.0000 0.0000 0.6442
I ×6 at 0.3333 0.6667 0.4775
I ×6 at 0.3333 0.6667 0.3941
I ×6 at 0.0000 0.0000 0.4391
Volume 122.9 Å³ per formula unit, formation energy −175 kJ/mol
Same arrangement of atoms: CdI2

* * *

Relaxed crystal structure (±0.04 eV/atom)

PbThI6
Space group Amm2 (No. 38), 16 atoms in the conventional cell
Cell: a = 9.900 Å, b = 4.360 Å, c = 13.810 Å
Th ×2 at 0.5000 0.5000 0.2628; neighbours 8 I at 3.13–3.23 Å
Pb ×2 at 0.0000 0.0000 0.2353; neighbours 8 I at 3.12–3.42 Å
I ×4 at 0.7983 0.5000 0.3563; neighbours 1 Th at 3.22 Å, 2 Pb at 3.40 Å
I ×4 at 0.6774 0.0000 0.1460; neighbours 2 Th at 3.23 Å, 1 Pb at 3.42 Å
I ×2 at 0.0000 0.5000 0.0740; neighbours 2 Pb at 3.12 Å
I ×2 at 0.5000 0.0000 0.4256; neighbours 2 Th at 3.13 Å
Volume 298.0 Å³ per formula unit, formation energy -1.068 eV/atom

* * *

Mg2MCr3S8, M = Sc, Ti, V and Co, space group R-3m (No. 166) (calculated, from a machine-learned potential, ±0.03 eV per atom)

compound: Mg2ScCr3S8, Mg2TiCr3S8, Mg2VCr3S8, Mg2CoCr3S8
a (Å): 7.233, 7.212, 7.177, 7.092
c (Å): 17.788, 17.523, 17.546, 17.361
volume per formula unit (Å³): 268.7, 263.1, 260.9, 252.1
M–S distance (Å): 2.54, 2.47, 2.44, 2.32
formation energy (eV per formula unit): -19.33, -17.53, -16.46, -14.76

---

Mg2AlT3S8, T = Ti, V, Cr and Mn, space group R-3m (No. 166) (±0.03 eV/atom)

| compound | a (Å) | c (Å) | volume per formula unit (Å³) | T–S distance (Å) | formation energy from the elements (eV/atom) |
| --- | --- | --- | --- | --- | --- |
| Mg2AlTi3S8 | 7.241 | 18.012 | 272.6 | 2.48 | -1.506 |
| Mg2AlV3S8 | 7.166 | 17.817 | 264.1 | 2.44 | -1.278 |
| Mg2AlCr3S8 | 7.162 | 17.496 | 259.1 | 2.41 | -1.243 |
| Mg2AlMn3S8 | 7.229 | 17.637 | 266.1 | 2.45 | -1.123 |

---

Mg2ATi3S8, A = Sc, V, Mn, Fe, Co and Ni, space group R-3m (No. 166) (±3 kJ/mol per atom)

compound,a (Å),c (Å),volume per formula unit (Å³),A–S distance (Å),formation energy from the elements (kJ/mol)
Mg2ScTi3S8,7.314,18.241,281.7,2.56,-2256
Mg2VTi3S8,7.236,17.912,270.7,2.48,-1984
Mg2MnTi3S8,7.218,18.307,275.4,2.55,-1971
Mg2FeTi3S8,7.214,18.075,271.5,2.50,-1843
Mg2CoTi3S8,7.196,18.037,269.6,2.48,-1816
Mg2NiTi3S8,7.173,17.983,267.1,2.44,-1828

---

Mg2EV3S8, E = Al, Ga and In, space group R-3m (No. 166) (±0.03 eV per atom)

compound,a (Å),c (Å),E–S distance (Å),energy of formation (eV per formula unit)
Mg2AlV3S8,7.166,17.817,2.41,-17.89
Mg2GaV3S8,7.173,17.944,2.44,-16.38
Mg2InV3S8,7.234,18.275,2.57,-16.21

---

Mg2XV3S8, X = La, Sm, Dy and Lu, space group R-3m (No. 166) (±0.7 kcal/mol per atom)

compound,a (Å),c (Å),volume per formula unit (Å³),X–S distance (Å),energy of formation (kcal/mol)
Mg2LaV3S8,7.317,18.910,292.3,2.79,−447
Mg2SmV3S8,7.315,18.510,286.0,2.71,−454
Mg2DyV3S8,7.313,18.337,283.1,2.67,−462
Mg2LuV3S8,7.305,18.166,279.9,2.63,−463

---

Mg2LN3, L = V, Nb and Ta, space group Cmc2_1 (No. 36) (±1.2 kcal/mol per atom)

compound  a (Å)   b (Å)  c (Å)  energy of formation (kcal/mol)
Mg2VN3    9.841   5.796  5.047  -135
Mg2NbN3   10.145  5.989  5.148  -146
Mg2TaN3   10.128  5.950  5.220  -158

* * *

Crystal structure (calculated, ±3 kJ/mol per atom)

Cr5Bi6Se16
Space group P-1 (No. 2), 27 atoms in the conventional cell
*/
-- end --
According to a Finnish study spanning 29 years, wine drinkers had a 34% lower mortality rate than beer or spirits fans. Thirty-four percent! That’s enough to make anyone trade their vodka soda for a glass of Pinot. Forget the fountain of youth; it’s the vineyard of youth now.
3. Helps with Weight Management (No, Really)
~~~
Crystal structures (computed, machine-learned potential, ±0.05 eV per atom)

LiZrHg2
Space group Fm-3m (No. 225), 16 atoms in the conventional cell
Cell: a = 6.736 Å
Li ×4 at 0.5000 0.5000 0.0000; neighbours 8 Hg at 2.92 Å, 6 Zr at 3.37 Å
Zr ×4 at 0.0000 0.5000 0.0000; neighbours 8 Hg at 2.92 Å, 6 Li at 3.37 Å
Hg ×8 at 0.7500 0.2500 0.2500; neighbours 4 Zr at 2.92 Å, 4 Li at 2.92 Å
Volume 76.4 Å³ per formula unit, formation energy -1.40 eV per formula unit

Lu3Hg
Space group Pm-3m (No. 221), 4 atoms in the conventional cell
Cell: a = 4.659 Å
Lu ×3 at 0.0000 0.5000 0.5000; neighbours 14 Lu at 3.29–4.66 Å, 4 Hg at 3.29 Å
Hg ×1 at 0.0000 0.0000 0.0000; neighbours 12 Lu at 3.29 Å
Volume 101.1 Å³ per formula unit, formation energy -0.83 eV per formula unit

LuScHg2
Space group Fm-3m (No. 225), 16 atoms in the conventional cell
Cell: a = 7.062 Å
Lu ×4 at 0.0000 0.0000 0.0000; neighbours 8 Hg at 3.06 Å, 6 Sc at 3.53 Å
Sc ×4 at 0.0000 0.5000 0.0000; neighbours 8 Hg at 3.06 Å, 6 Lu at 3.53 Å
Hg ×8 at 0.7500 0.2500 0.2500; neighbours 4 Sc at 3.06 Å, 4 Lu at 3.06 Å
Volume 88.1 Å³ per formula unit, formation energy -2.37 eV per formula unit

TbLuHg2
Space group Fm-3m (No. 225), 16 atoms in the conventional cell
Cell: a = 7.272 Å
Tb ×4 at 0.5000 0.5000 0.0000; neighbours 8 Hg at 3.15 Å, 6 Lu at 3.64 Å
Lu ×4 at 0.0000 0.5000 0.0000; neighbours 8 Hg at 3.15 Å, 6 Tb at 3.64 Å
Hg ×8 at 0.2500 0.7500 0.7500; neighbours 4 Lu at 3.15 Å, 4 Tb at 3.15 Å
Volume 96.1 Å³ per formula unit, formation energy -2.50 eV per formula unit
~~~
Back to the article.
This one’s a fan favorite. Research suggests women who enjoy one to two glasses of wine daily are 30% less likely to gain weight. Why? Apparently, your body burns calories digesting the drink—like a little metabolic workout. Plus, wine raises your body temperature, which also burns calories. So yes, sipping wine while lounging on the couch might actually count as cardio. Cheers to that.
4. Cuts Risk of Cataracts
Next comes a table of results. The page continues afterwards.
/*
Isostructural Sr2TbZO6, Z = Ti, Fe, Co and Ni, Fm-3m (No. 225) (calculated, from a machine-learned potential, ±0.7 kcal/mol per atom)

compound   a (Å)  volume per formula unit (Å³)  Z–O distance (Å)  energy of formation (kcal/mol)
Sr2TbTiO6  8.116  133.7                         1.94              -773
Sr2TbFeO6  7.973  126.7                         1.88              -629
Sr2TbCoO6  7.924  124.4                         1.87              -604
Sr2TbNiO6  7.911  123.8                         1.86              -594

Isostructural Sr2AReO6, A = Tb, Dy, Ho, Er, Tm and Yb, Fm-3m (No. 225)

compound	a (Å)	volume per formula unit (Å³)	A–O distance (Å)	energy of formation (kcal/mol)
Sr2TbReO6	8.273	141.6	2.19	-654
Sr2DyReO6	8.253	140.5	2.18	-659
Sr2HoReO6	8.234	139.6	2.17	-662
Sr2ErReO6	8.217	138.7	2.16	-665
Sr2TmReO6	8.197	137.7	2.15	-667
Sr2YbReO6	8.176	136.6	2.14	-653
*/
Wine might even save your eyesight. Moderate wine drinkers are 32% less likely to develop cataracts, and those who prefer wine over beer slash their risk by 43%. The science is clear: wine can help you see better… probably so you don’t spill it.

5. Reduces Risk of Heart Disease, Stroke, and Diabetes
Wine is the overachiever of the beverage world. Moderate consumption is linked to fewer heart attacks, strokes, and diabetes cases. The magic lies in its ability to thin blood and help regulate glucose. Basically, your glass of red is doing more cardio than you are.
6. Helps with Osteoporosis
Studies show wine increases bone density thanks to its ability to boost estrogen levels. Stronger bones and a glass of Chardonnay? Now that’s a solid pairing.
7. Can Offset the Effects of Weightlessness
Finally, a health benefit literally out of this world. Resveratrol, a compound in wine, can prevent bone density loss and muscle atrophy caused by weightlessness. Perfect news for astronauts. For the rest of us earthbound mortals, let’s just file this under “fun facts” and pour another glass.

A Final Sip of Wisdom
Believe what you want to believe from above but always remember moderation is key. Wine is like a good relationship: too much, and it’s trouble; just enough, and it’s magic. So here’s to enjoying your wine responsibly—and to all the health benefits you’ll be toasting to from now on.
Sources: Science Daily, The Daily Meal, and Food & Drink.